If we continue to reject each other because it is difficult or we are not good at it, the distance between us will not be narrowed. In order to understand each other, we need to make an effort to get to know each other, one step at a time. Both in human relationships and kihon kumite. I think it’s important to have teammates who will throw and be thrown at each other over and over again, and put up with me until I’m exhausted.
I’m sure there are people among you who are not related by blood but whom you look up to as ideal fathers. I have three such people. Hiromasa Setamatsu sensei, Koichi Tajagi sensei, Koki Yasuhiro sensei Setamatsu Sensei passed away in 2017, Yasuhiro Sensei in 2022, and Takagi Sensei passed away just before the international competition last month. I cannot see my senseis, but I know they are in my heart and I am having conversations with senseis. The dojo where I practice every Sunday is the sacred places where my senseis spent their time, and where I continue to live and create with senseis.
Good morning. It’s a beautiful sunny day again this morning. When children ask us, “Why do we spend more than six hours at school studying Japanese, math, literacy, and history?” and we adults say, “It’s for your future,” it doesn’t resonate with them. So I thought, “How can I convey this to them?” “If you want to make a robot you like, where do you start?” “Hmm, I guess I’d draw what it would look like and think about its special skills.” “Next, what materials will you use? Do you buy them?” “Hmm, if it’s big, it’s heavy and takes up space in the room, so I use cardboard. Mom and Dad shop on Amazon, so I always have cardboard around ♪” “Look, you are imagining, drawing, measuring, and thinking of ways to achieve your goals. When you have a problem, you are learning to develop the ability to think about the best way to solve it and to devise a process.” It’s the same when I teach my students at the dojo. Even if I tell them “the basics are important,” it doesn’t fully get through to them. That’s why I try to train in a way that allows them to feel and realize what the basics are connected to. I will enjoy my day so that I can bring smiles and a fulfilling time to my students this week as well.
誰も傷つけたくないから、喧嘩したくないから、戦争を起こしたくないから、自分達にとって大切なものを守りたいから。私たちは武道から学び、心を正しています。 「戦う相手は Myself 乾いた心が泣いてる Hey 夢の途中必ずみつかるそれはひとつ 君に会った yesterday 銃を捨てた brand new day すべては Yes, it’s love Yes, it’s love」
Because we don’t want to hurt anyone, because we don’t want to fight, because we don’t want to start a war, because we want to protect what is important to us. We learn from Budo and correct our minds. “The opponent I’m fighting is myself. My dry heart is crying. in the middle of a dream I’m sure to find one thing. I met you yesterday I threw away my gun It’s a brand new day. Everything is Yes, it’s love Yes, it’s love”
I worked hard with my trusted teammates in the Sunday class, and each of us was able to clearly define the tasks we needed to accomplish in the remaining 26 days.
今日のクラスでは運動を始める前に『横隔膜』と『腹圧』について話すことにしました。 In today’s class, before we start exercising, I decided to talk about the diaphragm'' andabdominal pressure”
一つひとつの動きに意味を持たせ効果を上げたいという目標を立てました。 I set a goal to give meaning to each movement and increase its effectiveness
腹圧を高め姿勢とバランスを改善する Improves posture and balance by increasing intra-abdominal pressure
腹圧を高め体幹を強化する Strengthens the core by increasing abdominal pressure
腹圧を高め瞬発力を向上する Improving explosive power by increasing intra-abdominal pressure
____________
# Relaxed crystal structures (computed, ±0.05 eV per atom)

SmOs4B4
Space group P4_2/n (No. 86), 18 atoms in the conventional cell, origin choice 2
Cell: a = 7.510 Å, c = 4.000 Å
Sm ×2 at 0.2500 0.2500 0.7500
B ×8 at 0.9133 0.0313 0.8623
Os ×8 at 0.3938 0.6411 0.6359
Volume 112.8 Å³ per formula unit, formation energy -3.10 eV per formula unit
Same arrangement of atoms: LaCo4B4, PrCo4B4, PrFe4B4

Er2CdAl
Space group Fm-3m (No. 225), 16 atoms in the conventional cell
Cell: a = 7.208 Å
Er ×8 at 0.7500 0.7500 0.7500
Al ×4 at 0.5000 0.0000 0.0000
Cd ×4 at 0.0000 0.0000 0.0000
Volume 93.6 Å³ per formula unit, formation energy -1.65 eV per formula unit
Same arrangement of atoms: MgEu2Sn, Sm2AgTl, LiYb2Rh

CaBe2As2
Space group P-3m1 (No. 164), 5 atoms in the conventional cell
Cell: a = 3.859 Å, c = 6.766 Å
Ca ×1 at 0.0000 0.0000 0.0000
Be ×2 at 0.6667 0.3333 0.3752
As ×2 at 0.6667 0.3333 0.7193
Volume 87.2 Å³ per formula unit, formation energy -3.85 eV per formula unit
Same arrangement of atoms: SrZn2As2, EuZn2Sb2, CaBe2P2

* * *

# Relaxed crystal structures (±1.2 kcal/mol per atom)

NdCo2Al8
Space group Pbam (No. 55), 44 atoms in the conventional cell
Cell: a = 12.398 Å, b = 14.298 Å, c = 3.978 Å
Nd ×4 at 0.3399 0.6814 0.5000; neighbours 15 Al at 3.11–3.92 Å, 5 Co at 3.94–4.05 Å, 2 Nd at 3.98 Å
Al ×4 at 0.5251 0.6318 0.0000; neighbours 2 Co at 2.58 Å, 8 Al at 2.68–2.98 Å, 2 Nd at 3.12 Å
Al ×4 at 0.6685 0.4913 0.0000; neighbours 2 Co at 2.50 Å, 8 Al at 2.67–3.01 Å, 2 Nd at 3.17 Å
Al ×4 at 0.7362 0.6729 0.0000; neighbours 2 Co at 2.50 Å, 7 Al at 2.68–3.00 Å, 2 Nd at 3.15 Å
Al ×2 at 0.0000 0.0000 0.5000; neighbours 2 Co at 2.33 Å, 8 Al at 2.76–2.89 Å, 2 Nd at 3.27 Å
Al ×4 at 0.1602 0.4557 0.5000; neighbours 3 Co at 2.45–2.52 Å, 6 Al at 2.88–3.01 Å, 2 Nd at 3.92 Å
Al ×4 at 0.5955 0.7529 0.5000; neighbours 2 Co at 2.31–2.34 Å, 8 Al at 2.78–2.88 Å, 2 Nd at 3.17–3.33 Å
Al ×4 at 0.5481 0.1796 0.0000; neighbours 2 Co at 2.55 Å, 6 Al at 2.64–2.85 Å, 2 Nd at 3.14 Å
Al ×4 at 0.1597 0.6208 0.0000; neighbours 2 Co at 2.55 Å, 5 Al at 2.63–2.80 Å, 2 Nd at 3.11 Å
Al ×2 at 0.5000 0.0000 0.0000; neighbours 4 Co at 2.44 Å, 8 Al at 2.63–2.88 Å
Co ×4 at 0.0348 0.5942 0.5000; neighbours 9 Al at 2.31–2.55 Å, 1 Co at 2.83 Å, 2 Nd at 3.98–4.02 Å
Co ×4 at 0.1517 0.9033 0.5000; neighbours 9 Al at 2.33–2.58 Å, 3 Nd at 3.94–4.05 Å
Volume 176.3 Å³ per formula unit, formation energy -124 kcal/mol

Sr2MgCu4O6
Space group Pm (No. 6), 13 atoms in the conventional cell
Cell: a = 3.542 Å, b = 9.741 Å, c = 5.824 Å, β = 99.90 °
Sr ×1 at 0.4410 0.0000 0.8632; neighbours 5 O at 2.49 Å
Sr ×1 at 0.4555 0.5000 0.1308; neighbours 6 O at 2.47–2.78 Å
Mg ×1 at 0.7944 0.0000 0.4422; neighbours 4 O at 1.94–2.12 Å
Cu ×2 at 0.1475 0.8128 0.2618; neighbours 2 O at 1.77–1.87 Å
Cu ×2 at 0.9132 0.3327 0.6313; neighbours 3 O at 1.85–1.92 Å
O ×2 at 0.8897 0.8577 0.6769; neighbours 1 Cu at 1.88 Å, 1 Mg at 1.94 Å, 2 Sr at 2.49 Å
O ×1 at 0.2639 0.0000 0.2598; neighbours 2 Cu at 1.87 Å, 2 Mg at 1.99–2.12 Å, 1 Sr at 2.50 Å
O ×2 at 0.9971 0.3560 0.3162; neighbours 2 Cu at 1.77–1.92 Å, 2 Sr at 2.47–2.52 Å
O ×1 at 0.9013 0.5000 0.7817; neighbours 2 Cu at 1.85 Å, 2 Sr at 2.57–2.78 Å
Volume 197.9 Å³ per formula unit, formation energy -475 kcal/mol

-----

Relaxed crystal structure (calculated, ±0.03 eV per atom)

MgMn3VO8
Space group R-3m (No. 166), 39 atoms in the conventional cell
Cell: a = 5.719 Å, c = 14.638 Å
Mg ×3 at 0.0000 0.0000 0.5000; neighbours 6 O at 2.11 Å
____________
和道流空手道連盟90周年記念・第9回国際大会・第60回全国大会まで一ヵ月ほどとなりましたが、 It’s about a month until the Wado-ryu Karate-do Renmei’s 90th anniversary, 9th international tournament, and 60th national tournament.
形と組手のみの稽古はせず、基本はもちろん、居取り・短刀取り・女子護身術・太刀取り・基本組手も稽古しています。 We do not only practice KATA and KUMITE, we also practice Idori, Knife Defense, Women’s self-defense, Sword Defense, and Basic Kumite.
The Kanagawa Prefecture tournament of Wado-ryu Karate-Do Renmei will be held in 7 days. My students participating in this tournament gathered and trained every Sunday early in the morning for a month. No one knows the outcome of the match, but I want to praise the children’s efforts.I believe they can do their best.
身体の内側のどこを使って腕と脚を操作するのか知り研究する運動 An exercise to learn and study which parts of the body are used to operate the arms and legs
手にあるのは紙風船です。 What we are holding is a paper balloon.
腕や手や指は使い慣れているのですぐに力が入り紙風船を潰してしまいます。 Since your arms, hands, and fingers are used to using them, you can easily use the force to crush the paper balloon.
腕や手や指は使い慣れているのですぐに力が入り紙風船を潰してしまいます。 Since your arms, hands, and fingers are used to using them, you can easily use the force to crush the paper balloon.
一つひとつの動作を繋げて連続して行います。 最後まで紙風船を潰さないか試してみます。 Connect each movement and perform them in succession. We will try to see if we don’t crush the paper balloon until the end.
子供たちは「全然力んでる感じはなかったのに、紙風船が潰れてるから驚いた。無意識に力んでいるんだね」と互いに何かを気付いた様子でした。 The children seemed to have noticed something in each other, saying, “I didn’t feel like I was straining at all, but the paper balloon was crushed. I guess I was unconsciously straining.”
対面稽古でも同様に力まずに行えるか試してみます。 We will try to see if we can do the same effortlessly during face-to-face practice.
特に自由組手では力まずに柔軟に動きたいです。 Especially in free kumite, we want to move flexibly without using too much strain.
All Wado-ryu students, including myself, have been learning a lot from Grand Master 3rd Otsuka Sensei. I was given the precious opportunity to spend time with Otsuka Sensei, and there are words that I cherish. “Think not about what to teach, but how to convey it, and find a way to convey it.” These words that Sensei gave me even more inquisitiveness, creativity, and action. I want to continue walking with the spirit of Wado-ryu.